Please join Witchcraft & Wellness in Welcoming our new “Official Kitchen Witch” – Kolika Elle Kirk from Westwood Hills, KS

Greetings Witchcraft and Wellness Family,

Kolika Elle Kirk

Kolika Elle Kirk

I first met the very charming Kolika Elle Kirk many years ago in Los Angeles. This vivacious young woman was a very visible part of the Los Angeles Pagan Community. At the time I was very popular for hosting rather exciting private parties at my home in Midway City, CA which earned me the moniker “The Gatsby of Goth” from the Los Angeles Times.  Through my sons Thom and Alyn, I was introduced to some of the most talented young pagans in the community. Some of them became my students. Some of them became my friends. And I’m proud to say that some of them matured into some very,very fine adults who contribute their skills and support to our community both professionally and personally. Kolika is someone who I have watched grow into a very educated, cultured, philanthropic young adult.  Today, she is an “out of the broom closet” practicing pagan who is openly a witch in the highly competitive culinary industry.

After leaving Los Angeles, Kolika relocated to Arizona, but later dropped out of culinary school six months before graduating to help her mother, who was fighting ovarian cancer. With Kolika’s support and loving care, her mom refused chemotherapy and became a vegan. Kolika created a special diet for her that was tasty AND healing. She has been cancer-free for 3 years now and is studying to become a Homeopathic Doctor and Master Herbalist. ( spaghetti and vegetables Kolika’s personal sacrifice, talent and expertise make her the perfect addition to the Witchcraft and Wellness team. Our High Priestess Mary Caldwell, who has joined the Obesity Action Coalition as an advocate, is looking forward to working with Kolika in spreading awareness, education and empowerment, through our coven, events, social media, blogs and press.

Kolika_1Kolika studied “savory” in school, but switched to “pastry” two years ago. She is also a self-taught pastry chef. Kolika is very involved with the ACF(American Culinary Federation) chapter in Kansas City. She blogs regularly on (her own blog) and has written for as the Kansas City Food Examiner. She has written a few articles for that received recognition(Sonoran hot dogs, spinach salad). And she is currently blogging “Culinary School,’ which we are delighted to re-blog and repost for her. We know that many of you will be thrilled to learn that she specializes in gluten-free celiac-friendly desserts and foods.

gpsPlease stay tuned for an event program that we are creating for the first annual GATHERING OF PAGAN SOULS at Eighty Acres Farm located at 28013 167th St, Leavenworth, KS 66048 beginning on Thursday May 21, 2015.

Blessed BE!


Manifesting Health and Longevity : Q & A with Wiccan Elder, Edward Fitch

Witchcraft and Wellness: Why are health and longevity so important to YOU?

Ed Fitch: According to the National Institute on Aging,

“As life expectancy in the United States continues to rise, the maintenance of physical independence among older Americans has emerged as a major clinical and public health priority.”


Ed Fitch and his son, Thom.

I’m, in my 70’s and while so many of my peers are suffering from severe chronic illnesses, I’ve managed to stay healthy. I regularly enjoy going on trips around the world to explore exotic locales with my family. This is one of the joys of my life. I thank the Gods that I can still keep up with my 2 sons. The recent deaths of so many of my friends from diseases that could have been prevented with diet and exercises has inspired me to speak out.

Witchcraft and Wellness: How do you manage to keep so fit?

Ed Fitch:  Much of being “in condition” is in the mind. I make a supreme effort to enjoy my life.  I plan trips, stay active, eat right and try to have as much fun as possible. For me, every day is a gift.

Ed Fitch in New Orleans 2011.

Ed Fitch in New Orleans 2011.

The piece is interrupted here by simulation data:
=====
**Computed conformers of COC(=O)N1CCO[C@@H](OC)C1 (gas phase, atoms numbered as in the SMILES, hydrogens last, ±0.4 kJ/mol)**

{"conformer": "1", "shape": "C1-O2-C3-O4 -2°; O2-C3-N5-C6 -172°; O8-C9-O10-C11 -62°", "delta_e_kj_per_mol": 0.0}
{"conformer": "2", "shape": "C1-O2-C3-O4 1°; O2-C3-N5-C6 -10°; O8-C9-O10-C11 -62°", "delta_e_kj_per_mol": 2.3}
{"conformer": "3", "shape": "C1-O2-C3-O4 1°; O2-C3-N5-C6 -172°; O8-C9-O10-C11 -65°", "delta_e_kj_per_mol": 3.2}
{"conformer": "4", "shape": "C1-O2-C3-O4 0°; O2-C3-N5-C6 0°; O8-C9-O10-C11 -67°", "delta_e_kj_per_mol": 10.4}

* * *

**Bond strengths, calculated (isolated molecules, 298.15 K, some bonds left out, machine-learned potential, ±0.02 eV)**

C#CCCC(CCO)=NO

bond: radicals formed; bond dissociation enthalpy (eV)
C-H: [C]#CCCC(CCO)=NO + hydrogen atom ([H]); 5.784
C-C: [C]#C + [CH2]CC(CCO)=NO; 5.453
O-H: C#CCCC(CC[O])=NO + hydrogen atom ([H]); 4.626
C-C: C#CCC[C]=NO + [CH2]CO; 4.275
C-C: C#CC[CH2] + OCC[C]=NO; 4.221
C-O: C#CCCC(C[CH2])=NO + hydroxyl radical ([OH]); 4.184
C-H: C#CCCC(C[CH]O)=NO + hydrogen atom ([H]); 4.130
C-H: C#CC[CH]C(CCO)=NO + hydrogen atom ([H]); 3.901
C-H: C#C[CH]CC(CCO)=NO + hydrogen atom ([H]); 3.873
C-H: C#CCCC([CH]CO)=NO + hydrogen atom ([H]); 3.856
O-H: C#CCCC(CCO)=N[O] + hydrogen atom ([H]); 3.726
C-C: C#CCCC([CH2])=NO + [CH2]O; 3.294
C-C: C#C[CH2] + [CH2]C(CCO)=NO; 2.918
N-O: C#CCCC(=[N])CCO + hydroxyl radical ([OH]); 2.740

COCNc1cccc(OC(C)=O)c1

C-H: COCNc1cc[c]c(OC(C)=O)c1 + hydrogen atom ([H]); 4.981
C-H: COCNc1[c]c(OC(C)=O)ccc1 + hydrogen atom ([H]); 4.931
C-H: COCNc1[c]ccc(OC(C)=O)c1 + hydrogen atom ([H]); 4.930
C-H: COCNc1c[c]cc(OC(C)=O)c1 + hydrogen atom ([H]); 4.890
C-N: COC[NH] + CC(=O)Oc1c[c]ccc1; 4.437
C-O: COCNc1c[c]ccc1 + CC([O])=O; 4.341
C-H: [CH2]C(=O)Oc1cccc(NCOC)c1 + hydrogen atom ([H]); 4.280
C-H: [CH2]OCNc1cccc(OC(C)=O)c1 + hydrogen atom ([H]); 4.198
C-H: CO[CH]Nc1cccc(OC(C)=O)c1 + hydrogen atom ([H]); 4.061
C-C: COCNc1cccc(O[C]=O)c1 + methyl radical ([CH3]); 4.024
N-H: COC[N]c1cccc(OC(C)=O)c1 + hydrogen atom ([H]); 3.933
C-O: methyl radical ([CH3]) + CC(=O)Oc1cccc(NC[O])c1; 3.688
C-O: methoxy radical (C[O]) + [CH2]Nc1cccc(OC(C)=O)c1; 3.523
C-O: COCNc1cccc([O])c1 + acetyl radical (C[C]=O); 3.283
C-N: [CH2]OC + CC(=O)Oc1cccc([NH])c1; 3.240

COCC(=S)OC

C-H: [CH2]OC(=S)COC + hydrogen atom ([H]); 4.312
C-H: [CH2]OCC(=S)OC + hydrogen atom ([H]); 4.199
C-O: COC[C]=S + methoxy radical (C[O]); 4.065
C-C: [CH2]OC + CO[C]=S; 3.637
C-O: methyl radical ([CH3]) + COC(=S)C[O]; 3.635
C-H: CO[CH]C(=S)OC + hydrogen atom ([H]); 3.477
C-O: methoxy radical (C[O]) + [CH2]C(=S)OC; 3.138
C-O: COCC([O])=S + methyl radical ([CH3]); 2.742

NN=CC=Cc1ccncc1

C-C: [CH]=CC=NN + [c]1ccncc1; 5.103
C-H: NN=CC=Cc1[c]cncc1 + hydrogen atom ([H]); 4.890
C-C: [CH]=NN + [CH]=Cc1ccncc1; 4.752
C-H: NN=CC=Cc1c[c]ncc1 + hydrogen atom ([H]); 4.654
C-H: NN=CC=[C]c1ccncc1 + hydrogen atom ([H]); 4.608
C-H: NN=[C]C=Cc1ccncc1 + hydrogen atom ([H]); 4.441
C-H: NN=C[C]=Cc1ccncc1 + hydrogen atom ([H]); 4.335
N-H: [NH]N=CC=Cc1ccncc1 + hydrogen atom ([H]); 3.642
N-N: amino radical ([NH2]) + [N]=CC=Cc1ccncc1; 2.818

CC(=O)Nc1scnc1N(CC#N)COCF

C-F: [CH2]OCN(CC#N)c1ncsc1NC(C)=O + fluorine atom ([F]); 5.040
C-N: CC([NH])=O + N#CCN(COCF)c1[c]scn1; 4.838
C-H: CC(=O)Nc1s[c]nc1N(CC#N)COCF + hydrogen atom ([H]); 4.808
C-C: [CH2]N(COCF)c1ncsc1NC(C)=O + [C]#N; 4.794
C-N: CC(=O)Nc1[c]ncs1 + N#CC[N]COCF; 4.527
C-H: CC(=O)Nc1scnc1N(CC#N)CO[CH]F + hydrogen atom ([H]); 4.352
=====
Back to the piece.

And every time the Gods bless me with joy and fun;  I remember so many of my friends and peers who have literally “given up” and surrendered to canes, or staying inside, away from Nature where we belong … and it makes me sad. I keep fit mainly because I’ve conditioned myself to think, feel and behave like a fit person … without considering my age … without allowing my mind to convince me otherwise.

Witchcraft and Wellness:  You’ve already shared your morning exercise routine. Do you have routine to keep yourself motivated and on track?


The LA Times “Gatsby of Goth” – Edward Fitch.

Ed Fitch:  (laughing) Well, I confess that I do throw a lot of parties. I enjoy entertaining. And yes, I’ve been known to have an extensive costume wardrobe which is at my disposal for events, parties and an occasional evening out. I feel young and healthy, so I behave that way. And from all reports, I wear it well. But it’s all attitude my dear, that and good nutrition … and “mind control.”

The most relevant contribution that I can make to the Pagan Community right now is to teach my students, my peers, my friends, everyone really … how to apply the magickal practice of “mind over matter” especially when they are discouraged, depressed or unmotivated to exercise, count calories, use herbs and organic foods, etc … in order to maintain these bodies that the Gods gave us.

We are magickal people you know. It really shouldn’t be that difficult to make health and fitness fun and magickal, instead of tedious, boring and even daunting.  In my experience your magick is only as strong as you are.

Witchcraft and Wellness:  Is there a magickal formula for Health and Longevity?

Ed Fitch:  Hmmm … let me check in my fitness “grimoire” … There are many magickal things that we can do to stay fit in mind, body AND spirit. Here is an example of an effective mental conditioning to build and improve yourself while exercising.

file8991282229900One should always be involved in some sort of exercise and physical improvement regimen. Not only is this excellent for the body, but it provides the basic routine around which a personal “longevity imagery” can be built, and have effects which go well beyond improving your physical condition.

Process:  Set up at least a 15-20 minute session of walking, jogging, or running (depending on your own personal capabilities and limitations), three or more times a week. Pace your breathing to be regular, timed with the paces you take, and work your mental imagery in with your breathing.

With each breath out: Visualize that a transparent cocoon is rippling down from your head to file0001135121734your feet, pressing all weakness, impurities, and potential illnesses out of your body, cleansing every cell, and pushing all this dross into the Earth, where it will be metabolized by the physical/magickal environment.

With each breath in: Visualize that an extremely fine, blue-white “comb” of Life Force ripples in from around you, through every cell of your body, from the top of your head on down through your entire body. Picture in your mind (as clearly as possible) that his blue-white “comb” realigns every DNA spiral in every cell nucleus in your body, smoothing and realigning all DNA and cellular structure to that which you had at your prime physical age…perhaps 25 years or so.

This visualization should be performed when exercising or when walking, regularly and frequently. It must become second nature, and imbedded deeply into your subconscious

Performing these or similar rejuvenation exercises frequently and regularly is a key part of building confidence and a more and more improved image of yourself. And that which you firmly image will, definitely work to make you BE younger.

Morning Exercise Routine – by Edward Fitch

I try to do this sequence just about every morning, moving immediately from one exercise into the next. The whole routine may take 10 to 15 minutes, and is extremely invigorating, especially for someone like me who is in his 70s! You might want to do this with some cheerful, invigorating music, if it’s not going to bother other members of the family.



1. PUSHUPS – Try for at least 10, or more until you get that “burning” sensation in your muscles. It’s permissible to do this with your knees down on the floor or carpet, if the “Plank” position (on hands and toes with your body rigid) is too taxing. ( If you are a really ambitious Chuck Norris fan, do this one on your fists!)

2. LEG LIFTS – Try for 10, 20, or 50, or whatever you can manage, until you get that “burning” sensation in the muscles of that side. Then roll over and lift your other leg the same number of repetitions.

3. SITUPS – Hook your feet under the bed or a table and bend upwards from the hip for this one, or at the very least put your hands behind your head and lift your shoulders as high as you can for each repetition. Start with 10 repetitions or more, or until you get that “burning” sensation in your abdomen muscles. Then slowly increase the repetitions on following days.

4. LEG LIFTS – This one is a favorite with football coaches everywhere, but it’s not really too difficult. With you hands underneath your butt, lift both legs up, then spread them out, then back together, then lower to just above the floor, spread your legs out, and then back together. Start with 10 repetitions or more, or until you get that “burning” sensation in your abdomen muscles.

5. SQUATS- With your arms out front for balance, lower down to balance on your toes, then rise to a standing position. Repeat, balancing yourself against a bedpost, some furniture, or the wall if you need. Try for 10 or 12 repetitions, or as much as your leg muscles can manage. As we get older the leg muscles tend to get weaker and one’s balance can get to be less certain, so this kind of exercise becomes more and more important!

Then finish dressing, and reward yourself with a good, healthy breakfast.

(Off topic, but interesting: If possible, try to go for a walk of a mile each day … some of my Russian ancestors swore that this was their key to living to the 90 to 100-year mark.)


Planet claimThe greatest advance in human history is now just a few years … or at most a couple decades … away. Quite probably using ultra-small nanotech devices that are now under development by firms in Silicon Valley (and possibly in other locales as well); we are looking at cures for heart disease, cancer, aids… and even death itself! Why? Because the youthful presidents of those most forward-looking companies want … like the rest of us … to live a long, long time. And they have the most advanced technology in history at their disposal.

As such technology becomes available the world’s population will grow more and more rapidly. Colonization beyond Earth will become a MUST. Travel within the solar system is now more and more feasible, thanks to the ongoing development of more and more economical ways of going into space …and other non-publicized approaches that I have seen in laboratories and in secret government briefings. NASA has been developing theory for a “warp drive” inspired by the TV series “Star Trek”. As a physicist I find their studies to be interesting and quite valid.

And what of us who are not on the cutting edge of technology? For the present it’s up to us to be ready for the radical changes that are soon to come. Read and study to develop your mind as broadly and deeply as humanly possible …and more! Above all, keep your health at its best by healthy living, proper diet, and avoiding hazardous life choices. And destructive life styles that would inevitably lead to high blood pressure, dangerous cholesterol levels, bad kidneys, and smokers’ cancer. All that, inevitably, would kill us early!

Of course there will be some rough and dangerous times in all that is about to come. We’ll individually and singularly have to work our way through them. (Our Government might help …but don’t depend on it/them!)

I for one would enjoy the adventures that would come of living for centuries with a rejuvenated body remaining as if in its thirties, of traveling to distant worlds and far, far beyond all horizons!

The future is upon us … being ready!